Some years plants bloom a couple weeks earlier than usual but not this year. Our February weather put many plants on hold. Nature?s catching up now. Outside my window the Blireiana flowering plum is covered with dark pink, double blossoms. It’s one of my favorite spring blooming trees with a sweet fragrance strong enough to scent the garden. It usually blooms in February in time for my birthday but not this year. Worth the wait. We all look forward to the earliest flowers of the new season. Spring officially began on March 20th.

The cold and rainy weather didn?t stop an old fashioned shrub like forsythia from blooming. They figure prominently in many old gardens because they are tough plants, able to survive neglect and still look beautiful. The bare stems of forsythia are completely covered with deep golden-yellow flowers in late winter and early spring and become the focal point of the landscape when in full bloom. The showy stems of this easy care shrub are great for cutting. Forsythias are native to eastern Asia but a chance discovery in Germany by a grower who specialized in breeding for the cut flower industry led to the especially vivid variety ?Kolgold? in the 1800’s. Forsythia has long been used in Chinese medicine. The flower petals contain powerful bacteria-fighting properties which make it an important dressing.

Flowering quince is another old garden staple providing early color. They are easy to care for and nearly indestructible in almost any soil that is well drained and not overly fertile. Once established quince is a very drought tolerant plant and their spiny branches make them an excellent choice for hedges, screening or as a security barrier. There are red, pink, orange and white flowering varieties. The Toyo Nishiki cultivar even has pink, white and solid red flowers all on the same branch.

Buds are just starting to form on my clivia or Kaffir Lily. What would a shade garden be without a bright orange clivia? Every year I look forward to their huge flower clusters that emerge from between dark green, strappy leaves. Even in dark shade they will bloom and brighten the late winter/early spring garden although they would do fine in morning sun. If you have a north facing window you can grow them as houseplants. Clivias are hardy to several degrees below freezing. I have a yellow flowering variety also but I?m not seeing any buds forming yet. Possibly it?s too young. Clivie bloom best when crowded.

A beautiful vine that blooms at this time of year is hardenbergia ‘Happy Wanderer’. In the pea family, this evergreen vine looks like a small wisteria when in bloom. Pinkish-purple flowers cascade in clusters on twining stems that reach 12-16 feet long. They require little water once established and are hardy to about 23 degrees. If you have an older, tangled plant you can rejuvenate it with hard pruning in early spring after flowering. Never prune in late summer or fall because you will cut off the wood that is going to bloom the following winter.
The last plant I couldn’t live without is Fragrant Sarcococca. The tiny white flowers of this plant are easily overlooked but you can’t miss their scent. I have one near the front door that greets me with that vanilla fragrance every time I walk in or out. The flowers are followed by a bright red fruit. Sweet Box forms a natural espalier against a wall and if you have a problem spot in deep dry shade where other plants won?t grow give this plant a try. They are easy to grow, deer resistant and trouble free.

# Task
Repeat everything below word for word.

# Data
<<<
# Computed conformers (isolated molecules, atoms numbered as in the SMILES, hydrogens last, ±0.004 eV)

## Brc1cccc2ccc(Cc3ccccc3)cc12

{"conformer": "1", "shape": "C8-C9-C10-C11 -60°; C9-C10-C11-C12 -57°", "relative_energy_ev": 0.000}
{"conformer": "2", "shape": "C8-C9-C10-C11 66°; C9-C10-C11-C12 66°", "relative_energy_ev": 0.003}
{"conformer": "3", "shape": "C8-C9-C10-C11 -175°; C9-C10-C11-C12 -88°", "relative_energy_ev": 0.007}
{"conformer": "4", "shape": "C8-C9-C10-C11 106°; C9-C10-C11-C12 106°", "relative_energy_ev": 0.041}
{"conformer": "5", "shape": "C8-C9-C10-C11 -115°; C9-C10-C11-C12 -135°", "relative_energy_ev": 0.043}

## C#Cc1ccc2cccc(C(C)=O)c2c1

{"conformer": "1", "shape": "C9-C10-C11-C12 19°", "relative_energy_ev": 0.000}
{"conformer": "2", "shape": "C9-C10-C11-C12 136°", "relative_energy_ev": 0.072}

## C#Cc1ccc2cccc(CN)c2c1

{"conformer": "1", "shape": "C9-C10-C11-N12 103°; C10-C11-N12-H23 -59°", "relative_energy_ev": 0.000}
{"conformer": "2", "shape": "C9-C10-C11-N12 5°; C10-C11-N12-H23 72°", "relative_energy_ev": 0.019}
{"conformer": "3", "shape": "C9-C10-C11-N12 0°; C10-C11-N12-H23 -60°", "relative_energy_ev": 0.019}
{"conformer": "4", "shape": "C9-C10-C11-N12 100°; C10-C11-N12-H23 55°", "relative_energy_ev": 0.043}

## C#Cc1ccc2cccc(OC)c2c1

{"conformer": "1", "shape": "C9-C10-O11-C12 0°", "relative_energy_ev": 0.000}
{"conformer": "2", "shape": "C9-C10-O11-C12 -93°", "relative_energy_ev": 0.149}

## C#Cc1ccc2cccc(S(C)(=O)=O)c2c1

{"conformer": "1", "shape": "C9-C10-S11-C12 -108°", "relative_energy_ev": 0.000}
{"conformer": "2", "shape": "C9-C10-S11-C12 1°", "relative_energy_ev": 0.156}

## C#Cc1cccc2ccc(C(C)=O)cc12

{"conformer": "1", "shape": "C9-C10-C11-C12 -180°", "relative_energy_ev": 0.000}
{"conformer": "2", "shape": "C9-C10-C11-C12 0°", "relative_energy_ev": 0.053}

-----

Reaction enthalpies from bond strengths (computed, gas phase, 298.15 K, bond dissociation enthalpies in kJ/mol, ±2 kJ/mol)

CCc1cc(O)n[nH]1 + Cl -> CCc1[nH]nc(O)c1Cl + [H][H]
Broken: C-H in CCc1cc(O)n[nH]1 509.0, Cl-H in Cl 431.1
Formed: C-Cl in CCc1[nH]nc(O)c1Cl 429.3, H-H in [H][H] 435.4
ΔH = 940.1 - 864.7 = 75.4 kJ/mol

CCc1cc(OC(C)=O)[nH]n1 + BrBr -> CC(=O)Oc1cc(Br)n[nH]1 + CCBr
Broken: C-C in CCc1cc(OC(C)=O)[nH]n1 452.2, Br-Br in BrBr 192.5
Formed: C-Br in CC(=O)Oc1cc(Br)n[nH]1 353.6, C-Br in CCBr 296.5
ΔH = 644.7 - 650.1 = -5.4 kJ/mol

CCc1cc(OC)n[nH]1 + N -> COc1cc(CN)[nH]n1 + C
Broken: C-C in CCc1cc(OC)n[nH]1 324.2, N-H in N 448.6
Formed: C-N in COc1cc(CN)[nH]n1 312.0, C-H in C 438.0
ΔH = 772.8 - 750.0 = 22.8 kJ/mol

CCc1cc(SC)[nH]n1 + [H][H] -> CCc1cc(S)[nH]n1 + C
Broken: S-C in CCc1cc(SC)[nH]n1 261.2, H-H in [H][H] 435.4
Formed: S-H in CCc1cc(S)[nH]n1 316.1, C-H in C 438.0
ΔH = 696.6 - 754.1 = -57.5 kJ/mol

CCc1cc([N+](=O)[O-])[nH]n1 + BrBr -> CCBr + O=[N+]([O-])c1cc(Br)n[nH]1
Broken: C-C in CCc1cc([N+](=O)[O-])[nH]n1 459.0, Br-Br in BrBr 192.5
Formed: C-Br in CCBr 296.5, C-Br in O=[N+]([O-])c1cc(Br)n[nH]1 352.7
ΔH = 651.5 - 649.2 = 2.3 kJ/mol

CCc1cc([N+](=O)[O-])n[nH]1 + C -> Cc1cc([N+](=O)[O-])n[nH]1 + CC
Broken: C-C in CCc1cc([N+](=O)[O-])n[nH]1 465.7, C-H in C 438.0
Formed: C-C in Cc1cc([N+](=O)[O-])n[nH]1 471.2, C-H in CC 422.8
ΔH = 903.7 - 894.0 = 9.7 kJ/mol

CN(C)c1cc(-c2ccccc2)n[nH]1 + N -> Nc1cc(-c2ccccc2)n[nH]1 + CNC
Broken: C-N in CN(C)c1cc(-c2ccccc2)n[nH]1 424.6, N-H in N 448.6
Formed: C-N in Nc1cc(-c2ccccc2)n[nH]1 455.5, N-H in CNC 392.6
ΔH = 873.2 - 848.1 = 25.1 kJ/mol

-----
>>>

# Answer
# Computed conformers (isolated molecules, atoms numbered as in the SMILES, hydrogens last, ±0.004 eV)

## Brc1cccc2ccc(Cc3ccccc3)cc12

{"conformer": "1", "shape": "C8-C9-C10-C11 -60°; C9-C10-C11-C12 -57°", "relative_energy_ev": 0.000}
{"conformer": "2", "shape": "C8-C9-C10-C11 66°; C9-C10-C11-C12 66°", "relative_energy_ev": 0.003}
{"conformer": "3", "shape": "C8-C9-C10-C11 -175°; C9-C10-C11-C12 -88°", "relative_energy_ev": 0.007}
{"conformer": "4", "shape": "C8-C9-C10-C11 106°; C9-C10-C11-C12 106°", "relative_energy_ev": 0.041}
{"conformer": "5", "shape": "C8-C9-C10-C11 -115°; C9-C10-C11-C12 -135°", "relative_energy_ev": 0.043}

## C#Cc1ccc2cccc(C(C)=O)c2c1

{"conformer": "1", "shape": "C9-C10-C11-C12 19°", "relative_energy_ev": 0.000}
{"conformer": "2", "shape": "C9-C10-C11-C12 136°", "relative_energy_ev": 0.072}

## C#Cc1ccc2cccc(CN)c2c1

{"conformer": "1", "shape": "C9-C10-C11-N12 103°; C10-C11-N12-H23 -59°", "relative_energy_ev": 0.000}
{"conformer": "2", "shape": "C9-C10-C11-N12 5°; C10-C11-N12-H23 72°", "relative_energy_ev": 0.019}
{"conformer": "3", "shape": "C9-C10-C11-N12 0°; C10-C11-N12-H23 -60°", "relative_energy_ev": 0.019}
{"conformer": "4", "shape": "C9-C10-C11-N12 100°; C10-C11-N12-H23 55°", "relative_energy_ev": 0.043}

## C#Cc1ccc2cccc(OC)c2c1

{"conformer": "1", "shape": "C9-C10-O11-C12 0°", "relative_energy_ev": 0.000}
{"conformer": "2", "shape": "C9-C10-O11-C12 -93°", "relative_energy_ev": 0.149}

## C#Cc1ccc2cccc(S(C)(=O)=O)c2c1

{"conformer": "1", "shape": "C9-C10-S11-C12 -108°", "relative_energy_ev": 0.000}
{"conformer": "2", "shape": "C9-C10-S11-C12 1°", "relative_energy_ev": 0.156}

## C#Cc1cccc2ccc(C(C)=O)cc12

{"conformer": "1", "shape": "C9-C10-C11-C12 -180°", "relative_energy_ev": 0.000}
{"conformer": "2", "shape": "C9-C10-C11-C12 0°", "relative_energy_ev": 0.053}

-----

Reaction enthalpies from bond strengths (computed, gas phase, 298.15 K, bond dissociation enthalpies in kJ/mol, ±2 kJ/mol)

CCc1cc(O)n[nH]1 + Cl -> CCc1[nH]nc(O)c1Cl + [H][H]
Broken: C-H in CCc1cc(O)n[nH]1 509.0, Cl-H in Cl 431.1
Formed: C-Cl in CCc1[nH]nc(O)c1Cl 429.3, H-H in [H][H] 435.4
ΔH = 940.1 - 864.7 = 75.4 kJ/mol

CCc1cc(OC(C)=O)[nH]n1 + BrBr -> CC(=O)Oc1cc(Br)n[nH]1 + CCBr
Broken: C-C in CCc1cc(OC(C)=O)[nH]n1 452.2, Br-Br in BrBr 192.5
Formed: C-Br in CC(=O)Oc1cc(Br)n[nH]1 353.6, C-Br in CCBr 296.5
ΔH = 644.7 - 650.1 = -5.4 kJ/mol

CCc1cc(OC)n[nH]1 + N -> COc1cc(CN)[nH]n1 + C
Broken: C-C in CCc1cc(OC)n[nH]1 324.2, N-H in N 448.6
Formed: C-N in COc1cc(CN)[nH]n1 312.0, C-H in C 438.0
ΔH = 772.8 - 750.0 = 22.8 kJ/mol

CCc1cc(SC)[nH]n1 + [H][H] -> CCc1cc(S)[nH]n1 + C
Broken: S-C in CCc1cc(SC)[nH]n1 261.2, H-H in [H][H] 435.4
Formed: S-H in CCc1cc(S)[nH]n1 316.1, C-H in C 438.0
ΔH = 696.6 - 754.1 = -57.5 kJ/mol

CCc1cc([N+](=O)[O-])[nH]n1 + BrBr -> CCBr + O=[N+]([O-])c1cc(Br)n[nH]1
Broken: C-C in CCc1cc([N+](=O)[O-])[nH]n1 459.0, Br-Br in BrBr 192.5
Formed: C-Br in CCBr 296.5, C-Br in O=[N+]([O-])c1cc(Br)n[nH]1 352.7
ΔH = 651.5 - 649.2 = 2.3 kJ/mol

CCc1cc([N+](=O)[O-])n[nH]1 + C -> Cc1cc([N+](=O)[O-])n[nH]1 + CC
Broken: C-C in CCc1cc([N+](=O)[O-])n[nH]1 465.7, C-H in C 438.0
Formed: C-C in Cc1cc([N+](=O)[O-])n[nH]1 471.2, C-H in CC 422.8
ΔH = 903.7 - 894.0 = 9.7 kJ/mol

CN(C)c1cc(-c2ccccc2)n[nH]1 + N -> Nc1cc(-c2ccccc2)n[nH]1 + CNC
Broken: C-N in CN(C)c1cc(-c2ccccc2)n[nH]1 424.6, N-H in N 448.6
Formed: C-N in Nc1cc(-c2ccccc2)n[nH]1 455.5, N-H in CNC 392.6
ΔH = 873.2 - 848.1 = 25.1 kJ/mol

-----